Yes.. we're excited.
It's 108 degrees today.. not exactly conducive to getting the kids outside to run off the tremendous amounts of energy they wake up with. P called me into her room the other day to see what she was doing. I held back a scream when I walked in and found her at the top of her door frame, so proud.. She'd shimmied up the sides of the frame. M was on the other frame, and while his limbs are exactly long enough for shimmying, he was doing his best to monkey climb up the side. We're taking "climbing the walls" literally.

We're leaving a month earlier than A, who has to stay behind and finish out the school year. We wouldn't normally leave this early (even with the crazy temperatures), but we are attending the wedding (and I'm making the cake) of a dear friend from our Morocco teaching days. It didn't make sense to fly back here only to return a month later, so we get an extra month.
The three of us are pumped for the extra month... however... the getting there is cause for a bit of anxiety.. We head to the airport at 11pm for our first flight around 1 am to Germany (overnight). We have three hours in Germany before our next flight to Washington DC. We grab our luggage, get our rental car, stop for cake supplies (and the toy they are promised for keeping calm on the flights), and head to the hotel (where I start baking).
<<<
Calculated bond lengths and angles (isolated molecules, atoms numbered as in the SMILES, hydrogens last)

**CC(=O)Cc1ccc([C@H]2CO2)s1**

bond	length (Å)
C1-C2	1.506
C2=O3	1.210
C2-C4	1.525
C4-C5	1.496
C5:C6	1.366
C6:C7	1.423
C7:C8	1.365
C8-C9	1.477
C9-C10	1.467
C10-O11	1.430
C8:S12	1.721
S12:C5	1.725
O11-C9	1.425
C1-H13	1.085
C1-H14	1.090
C1-H15	1.090
C4-H16	1.093
C4-H17	1.088
C6-H18	1.080
C7-H19	1.079
C9-H20	1.084
C10-H21	1.082
C10-H22	1.082

angle	value (degrees)
C1-C2-O3	122.4
C1-C2-C4	116.9
O3-C2-C4	120.7
C2-C4-C5	113.2
C4-C5-C6	128.6
C4-C5-S12	120.6
C6-C5-S12	110.7
C5-C6-C7	113.3
C6-C7-C8	112.5
C7-C8-C9	127.7
C7-C8-S12	111.3
C9-C8-S12	121.0
C8-C9-C10	121.1
C8-C9-O11	115.4

**C#CC/C=C/[C@H](CC=C)OC=C**

bond	length (Å)
C1#C2	1.205
C2-C3	1.460
C3-C4	1.505
C4=C5	1.329
C5-C6	1.500
C6-C7	1.527
C7-C8	1.496
C8=C9	1.332
C6-O10	1.424
O10-C11	1.357
C11=C12	1.333
C1-H13	1.061
C3-H14	1.093
C3-H15	1.092
C4-H16	1.083
C5-H17	1.085
C6-H18	1.096
C7-H19	1.091
C7-H20	1.093
C8-H21	1.083
C9-H22	1.083
C9-H23	1.080
C11-H24	1.081
C12-H25	1.078
C12-H26	1.078

angle	value (degrees)
C1-C2-C3	179.4
C2-C3-C4	114.6
C3-C4-C5	125.2
C4-C5-C6	124.6
C5-C6-C7	110.8
C5-C6-O10	113.0
C7-C6-O10	106.1
C6-C7-C8	112.6
C7-C8-C9	124.0
C6-O10-C11	117.6
O10-C11-C12	128.3

**C#CC/C=C\[C@H](CC=C)OC=C**

bond	length (Å)
C1#C2	1.205
C2-C3	1.465
C3-C4	1.507
C4=C5	1.332
C5-C6	1.502
C6-C7	1.526
C7-C8	1.495
C8=C9	1.331
C6-O10	1.424
O10-C11	1.354
C11=C12	1.334
C1-H13	1.061
C3-H14	1.092
C3-H15	1.090
C4-H16	1.083
C5-H17	1.084
C6-H18	1.095
C7-H19	1.093
C7-H20	1.091
C8-H21	1.086
C9-H22	1.080
C9-H23	1.082
C11-H24	1.081
C12-H25	1.078
C12-H26	1.078

angle	value (degrees)
C1-C2-C3	178.8
C2-C3-C4	111.7
C3-C4-C5	125.2
C4-C5-C6	125.8
C5-C6-C7	111.2
C5-C6-O10	110.6
C7-C6-O10	106.4
C6-C7-C8	112.5
C7-C8-C9	124.5
C6-O10-C11	116.9
O10-C11-C12	128.3

**O=NCCCl**

bond	length (Å)
O1=N2	1.208
N2-C3	1.485
C3-C4	1.509
C4-Cl5	1.782
C3-H6	1.091
C3-H7	1.091
C4-H8	1.084
C4-H9	1.084

angle	value (degrees)
O1-N2-C3	113.7
N2-C3-C4	114.7
C3-C4-Cl5	108.9

**Cn1nnc2c(CCSc3nccnn3)c(Cl)c(S(N)(=O)=O)cc21**

bond	length (Å)
C1-N2	1.443
N2:N3	1.351
N3:N4	1.294
N4:C5	1.375
C5:C6	1.404
C6-C7	1.498
C7-C8	1.533
C8-S9	1.810
S9-C10	1.744
C10:N11	1.349
N11:C12	1.316
C12:C13	1.398
C13:N14	1.323
N14:N15	1.334
C6:C16	1.385
C16-Cl17	1.734
C16:C18	1.419
C18-S19	1.785
S19-N20	1.624
S19=O21	1.426
S19=O22	1.423
C18:C23	1.382
C23:C24	1.395
C24:N2	1.356
C24:C5	1.395
N15:C10	1.334
C1-H25	1.088
C1-H26	1.085
C1-H27	1.088
C7-H28	1.090
C7-H29	1.089
C8-H30	1.087
C8-H31	1.089
C12-H32	1.082
C13-H33	1.080
N20-H34	1.020
N20-H35	1.011
C23-H36	1.079

angle	value (degrees)
C1-N2-N3	120.8
C1-N2-C24	129.3
N3-N2-C24	109.9
N2-N3-N4	109.6
N3-N4-C5	107.9
N4-C5-C6	129.6
N4-C5-C24	108.5
C6-C5-C24	121.9
C5-C6-C7	120.6
C5-C6-C16	115.5
C7-C6-C16	123.6
C6-C7-C8	111.6
C7-C8-S9	113.7
C8-S9-C10	104.0

**CC(=O)OC(=O)C(=O)C#N**

bond	length (Å)
C1-C2	1.488
C2=O3	1.195
C2-O4	1.388
O4-C5	1.363
C5=O6	1.189
C5-C7	1.530
C7=O8	1.200
C7-C9	1.465
C9#N10	1.157
C1-H11	1.087
C1-H12	1.083
C1-H13	1.088

angle	value (degrees)
C1-C2-O3	128.3
C1-C2-O4	110.7
O3-C2-O4	121.0
C2-O4-C5	115.7
O4-C5-O6	122.9
O4-C5-C7	115.1
O6-C5-C7	121.5
C5-C7-O8	122.7
C5-C7-C9	114.3
O8-C7-C9	122.8
C7-C9-N10	178.5

-----

Conformers of COC/C=C/C=C\C=C\c1ccc([N+](=O)[O-])cc1 (calculated, isolated molecules, atoms numbered as in the SMILES, hydrogens last, ±0.1 kcal/mol)

conformer: shape | energy above the lowest (kcal/mol)
>>>
-- end --
We have our essential oils (peace and calm and lavender for sleep), pillow/blanket combos, coloring pages, books, extra clothing, snacks, etc... We've been talking for weeks about how everything will go.. now we will see. I'm hoping that we'll get on the flight and after the usual food/drink service (Who needs that at 1 am???) the lights will get turned off and we will all sleep for several straight hours. The crew will serve breakfast and a short movie later, we land in Germany. We have three hours in Germany - perfect for a walk around, then settle in for toys and games before we get on the next flight. A couple movies, nap, lunch, and we'll be there... greeted by all of our luggage (cake making stuff inside). I realize, after writing this, that it's a bit delusional, but a girl can dream right?
Some mild concerns: getting everything into the airport without losing the kids (I can't do the airport goodbye, A must leave us at the curb.), the kids not sleeping on the plane (we have a history of not sleeping), bathroom visits (enough said), long flights with little movement, luggage arriving, driving to the hotel without getting lost.. and there's just handling both kids alone for days not at home..
I'll blog on the flip side and we'll see how it went..
One thing is certain, time will always pass.. we're going to make the best of it, even if it's not the best.